Give each line further down that contains "Amm2".

Crystal structure (computed, ±3 kJ/mol per atom)

### Na3N2O9
Space group P1 (No. 1), 14 atoms in the conventional cell
Cell: a = 3.409 Å, b = 6.019 Å, c = 10.066 Å, α = 74.59 °, β = 84.38 °, γ = 81.76 °
Na ×1 at 0.1183 0.5386 0.0645; neighbours 6 O at 2.31–2.78 Å
Na ×1 at 0.1448 0.1422 0.5255; neighbours 7 O at 2.26–2.97 Å
Na ×1 at 0.0537 0.0326 0.8656; neighbours 6 O at 2.30–2.64 Å
N ×1 at 0.7805 0.2831 0.2548; neighbours 2 O at 1.25–1.26 Å
N ×1 at 0.3146 0.5544 0.7328; neighbours 3 O at 1.21–1.38 Å
O ×1 at 0.2007 0.7474 0.2740; neighbours 1 O at 1.20 Å, 1 Na at 2.78 Å
O ×1 at 0.0862 0.6691 0.3921; neighbours 1 O at 1.20 Å
O ×1 at 0.2768 0.7650 0.6955; neighbours 1 N at 1.21 Å, 2 Na at 2.47–2.64 Å
O ×1 at 0.6515 0.2382 0.1542; neighbours 1 N at 1.25 Å, 2 Na at 2.43–2.51 Å
O ×1 at 0.5773 0.2057 0.6844; neighbours 1 O at 1.42 Å, 4 Na at 2.41–2.55 Å
O ×1 at 0.6768 0.1614 0.3724; neighbours 1 N at 1.26 Å, 2 Na at 2.26–2.30 Å
O ×1 at 0.5444 0.4510 0.6400; neighbours 1 N at 1.38 Å, 1 O at 1.42 Å, 2 Na at 2.93–2.97 Å
O ×1 at 0.5820 0.7930 0.9714; neighbours 4 Na at 2.30–2.32 Å
O ×1 at 0.1778 0.4335 0.8381; neighbours 1 N at 1.21 Å, 2 Na at 2.45–2.51 Å
Volume 196.7 Å³ per formula unit, formation energy -825 kJ/mol

* * *

Crystal structures (±0.05 eV per atom)

Be2RuCo
Space group Immm (No. 71), 8 atoms in the conventional cell
Cell: a = 3.019 Å, b = 3.966 Å, c = 6.877 Å
Be ×4 at 0.0000 0.0000 0.7559; neighbours 4 Co at 2.26–2.65 Å, 4 Ru at 2.32–2.60 Å
Co ×2 at 0.5000 0.0000 0.0000; neighbours 8 Be at 2.26–2.65 Å, 6 Ru at 2.49–3.44 Å, 2 Co at 3.02 Å
Ru ×2 at 0.5000 0.0000 0.5000; neighbours 8 Be at 2.32–2.60 Å, 6 Co at 2.49–3.44 Å, 2 Ru at 3.02 Å
Volume 41.2 Å³ per formula unit, formation energy -0.24 eV per formula unit

CdTaBF10
Space group P2_1/c (No. 14), 52 atoms in the conventional cell
Cell: a = 8.216 Å, b = 9.341 Å, c = 8.797 Å, β = 94.42 °
Ta ×4 at 0.8333 0.0675 0.7441; neighbours 6 F at 1.85–1.94 Å
Cd ×4 at 0.6772 0.4760 0.7816; neighbours 8 F at 2.26–2.41 Å
B ×4 at 0.4310 0.2700 0.4929; neighbours 4 F at 1.39 Å
F ×4 at 0.5071 0.1825 0.3909; neighbours 1 B at 1.40 Å, 1 Cd at 2.30 Å
F ×4 at 0.3266 0.3661 0.4133; neighbours 1 B at 1.39 Å, 1 Cd at 2.26 Å
F ×4 at 0.3397 0.1844 0.5843; neighbours 1 B at 1.39 Å, 1 Cd at 2.29 Å
F ×4 at 0.5492 0.3461 0.5809; neighbours 1 B at 1.39 Å, 1 Cd at 2.33 Å
F ×4 at 0.8610 0.0787 0.9551; neighbours 1 Ta at 1.86 Å
F ×4 at 0.7964 0.0756 0.5239; neighbours 1 Ta at 1.94 Å, 1 Cd at 2.33 Å
F ×4 at 0.6004 0.0617 0.7479; neighbours 1 Ta at 1.92 Å, 1 Cd at 2.41 Å
F ×4 at 0.0622 0.0702 0.7204; neighbours 1 Ta at 1.91 Å, 1 Cd at 2.32 Å
F ×4 at 0.8369 0.8697 0.7398; neighbours 1 Ta at 1.85 Å
F ×4 at 0.8233 0.2751 0.7430; neighbours 1 Ta at 1.94 Å, 1 Cd at 2.27 Å
Volume 168.3 Å³ per formula unit, formation energy -40.21 eV per formula unit

RbMg14Sn
Space group Amm2 (No. 38), 32 atoms in the conventional cell
Cell: a = 10.502 Å, b = 6.795 Å, c = 11.044 Å
Rb ×2 at 0.0000 0.0000 0.8645; neighbours 12 Mg at 3.22–4.11 Å, 2 Sn at 3.41 Å
Mg ×2 at 0.5000 0.5000 0.8272; neighbours 12 Mg at 3.10–3.40 Å
Mg ×2 at 0.5000 0.0000 0.8336; neighbours 12 Mg at 3.15–3.40 Å
Mg ×4 at 0.0000 0.2223 0.6005; neighbours 7 Mg at 3.02–3.47 Å, 2 Sn at 3.21–3.30 Å, 2 Rb at 3.22–3.28 Å
Mg ×4 at 0.5000 0.2522 0.5833; neighbours 12 Mg at 3.13–3.43 Å
Mg ×8 at 0.2636 0.2362 0.4105; neighbours 9 Mg at 3.10–3.47 Å, 1 Sn at 3.31 Å, 1 Rb at 3.34 Å
Mg ×4 at 0.2426 0.5000 0.6563; neighbours 1 Sn at 3.22 Å, 11 Mg at 3.23–3.40 Å, 1 Rb at 4.11 Å

Space group Amm2 (No. 38), 32 atoms in the conventional cell